SAP Forecasting | All You Need to Know about SAP Forecasting

24. June 2023

The world of business has begun changing since the previous decade. However, the so-called “change” became even more volatile after the COVID-19 pandemic hit us in 2020.

From then onwards, the scenario of consumer behaviour had changed entirely. 

There was a time when people used to focus more on quantity than quality. However, now the latter has become a more prominent theme of concern than the former.

That’s why, in a way, it has become difficult for businesses to understand how the demand of a product might be in the future. This is what’s affecting their business strategy as well.

So, how do you solve this issue?

Well, we, in our organisation have been trying to address this persistent problem through the integration of SAP Forecasting. Let us tell you what we have learned about it.

+++
GSbS, G = Co, Rh and Ir, space group P2_13 (No. 198) (calculated, from a machine-learned potential, ±0.7 kcal/mol per atom)

| compound | a (Å) | volume per formula unit (Å³) | G–S distance (Å) | energy of formation (kcal/mol) |
| --- | --- | --- | --- | --- |
| CoSbS | 5.810 | 49.0 | 2.33 | -33 |
| RhSbS | 6.009 | 54.2 | 2.44 | -48 |
| IrSbS | 6.021 | 54.6 | 2.44 | -40 |
+++
-- end --

What is SAP Forecasting?

Technically speaking, SAP Forecasting is an integrated component of SAP IBP that is created and designed for two specific things –

  • Predict the demand of a product that you’ve been working on 
  • Anticipate how the market might change in the future

With SAP Forecasting, you can leverage advanced statistical algorithms and machine learning techniques in order to – 

  • Analyse historical data 
  • Find brand-new marketing trends 
  • Check other relevant factors to generate correct forecasts

Having such knowledge can enable you to make informed decisions accordingly. And it will also be easier to be decisive about inventory management, production planning, procurement, and supply chain management or optimisation.

By integrating with other modules within the SAP IBP suite, such as demand sensing, demand planning, and inventory optimisation, SAP Forecasting provides a comprehensive solution for organisations to align their –

  • Supply and demand planning processes, 
  • Improve forecast accuracy, 
  • Reduce inventory costs, and 
  • Enhance customer satisfaction.

SAP Forecasting can empower a business to predict future marketing demand while anticipating it accordingly. Optimising their supply chain operations will also be easier for the same reason. And the decisions you’re going to make will be data-driven too.

Types of SAP Forecasting Models

As a predictive tool, SAP Forecasting comes with different forecasting models altogether. We are going to talk about four of the most prominent ones here, so let’s get started with it.

Type – 1: The Constant Model

This type of model, as the name implies, assumes that the usage of a material is constant. But, being ‘constant’ in this context doesn’t mean that the use of the same will be similar to what it was in the previous month. Instead, this model works when there is minimal fluctuation.

This forecasting model can be applied, for instance, to the electricity consumption in an office. Yes, the amount of energy exhaustion will be high during the summer months due to the excessive usage of an air conditioner. However, considering winter months, the average consumption of electricity will not vary too much.

Type – 2: The Trend Model

A trend model is used when there is a noticeable and consistent increase or decrease in a particular material or variable over a period of time. 

Although there may be some deviations from the trend, the overall movement follows the established pattern. For instance, if the use of printer cartridges for popular printers declines steadily over time due to technological advancements, the trend would be a downward one.

Type – 3: Seasonal Model

The seasonal model is relevant to businesses affected by recurring patterns associated with weather, holidays, or vacations. 

This model involves patterns that repeat periodically, typically within a specific timeframe. For example, a company that manufactures patio furniture may experience higher demand during the summer months every year, creating a predictable seasonal pattern.

Type – 4: Seasonal Trend Model

The seasonal trend model shares similarities with the seasonal model but incorporates a trend component. Instead of a consistent pattern repeating in each period, the pattern gradually shifts away from the mean value, either in a positive or negative direction. 

For instance, California sparkling wine manufacturers may experience a positive seasonal trend as their sales consistently increase over time in response to seasonal demand. 

Conversely, beer manufacturers with a seasonal market might observe a negative seasonal trend, as their sales decline slightly each year despite the seasonal pattern.

There is also the IBP time series analysis with machine learning, where the system automatically analyses your products’ demand patterns and groups them into a constant, seasonal, sporadic trend, and so on. 


Time series analysis helps to understand the data; it also helps to optimise the forecasting process. 


The IBP system can automatically pick the ‘Best Fit’ forecast models for the different products according to their individual sales patterns as analysed by the time series analysis. 


FAQs – Frequently Asked Questions

Q: What types of forecasting scenarios does SAP Forecasting support?

A: SAP Forecasting supports various types of forecasting scenarios, including demand forecasting, sales forecasting, and financial forecasting, allowing organisations to align their supply and demand planning processes effectively.

Q: Can SAP Forecasting integrate with other modules within SAP IBP?

A: Yes, SAP Forecasting seamlessly integrates with other modules within the SAP IBP suite, such as demand sensing, demand planning, and inventory optimisation, providing a comprehensive solution for supply chain planning and optimisation.

Q: Does SAP Forecasting require specific expertise to use?

A: While SAP Forecasting leverages advanced algorithms and techniques, it is designed to be user-friendly and does not necessarily require extensive technical expertise. However, familiarity with forecasting concepts and training on the SAP IBP platform can be beneficial for effective utilisation.

Q: How does change management relate to SAP Forecasting implementation?

A: Change management is crucial during SAP Forecasting implementation to ensure successful adoption and utilisation of the forecasting system across the organisation. It involves managing cultural shifts, addressing user concerns, providing training, and engaging stakeholders to facilitate a smooth transition.

Q: Can SAP Forecasting be customised to specific business requirements?

A: Yes, SAP Forecasting can be customised to meet specific business requirements. It offers configuration options to define forecasting models, input parameters, and algorithms based on the unique needs of the organisation.

Q: What are the benefits of using SAP Forecasting?

A: The benefits of using SAP Forecasting include improved forecast accuracy, optimised supply chain operations, reduced inventory costs, enhanced customer satisfaction, and better decision-making based on data-driven insights.


So, now, we’ll be concluding this article. If there’s still something you are confused about, be sure to let us know through the comment section below.

We’ll try to help you out accordingly.